# Request
Copy the lines further on exactly.

# Material
____________
Relaxed crystal structure (computed, ±0.9 kcal/mol per atom)

### NiPuO3
Space group Pm-3m (No. 221), 5 atoms in the conventional cell
Cell: a = 3.757 Å
Pu ×1 at 0.5000 0.5000 0.5000; neighbours 12 O at 2.66 Å
Ni ×1 at 0.0000 0.0000 0.0000; neighbours 6 O at 1.88 Å
O ×3 at 0.0000 0.0000 0.5000; neighbours 2 Ni at 1.88 Å, 4 Pu at 2.66 Å
Volume 53.0 Å³ per formula unit, formation energy -262 kcal/mol

---

Relaxed crystal structures (±0.05 eV per atom)

### Hf2Mo3Si4
Space group Pnma (No. 62), 36 atoms in the conventional cell
Cell: a = 6.514 Å, b = 12.521 Å, c = 6.736 Å
Hf ×8 at 0.4936 0.9076 0.6691; neighbours 7 Si at 2.70–2.86 Å, 7 Mo at 3.09–3.62 Å, 4 Hf at 3.25–3.95 Å
Si ×4 at 0.5308 0.2500 0.6225; neighbours 1 Si at 2.48 Å, 6 Mo at 2.52–2.79 Å, 2 Hf at 2.79 Å
Si ×4 at 0.8001 0.2500 0.3623; neighbours 1 Si at 2.48 Å, 4 Mo at 2.50–2.58 Å, 4 Hf at 2.72–2.76 Å
Si ×8 at 0.6665 0.4564 0.9592; neighbours 4 Mo at 2.46–2.61 Å, 1 Si at 2.49 Å, 4 Hf at 2.70–2.86 Å
Mo ×4 at 0.6680 0.2500 0.0146; neighbours 6 Si at 2.50–2.79 Å, 4 Mo at 2.98–3.03 Å, 4 Hf at 3.09–3.14 Å
Mo ×8 at 0.8281 0.3767 0.6636; neighbours 6 Si at 2.46–2.58 Å, 5 Mo at 2.98–3.46 Å, 5 Hf at 3.09–3.62 Å
Volume 137.4 Å³ per formula unit, formation energy −6.16 eV per formula unit

### Zn2Co4P4O23
Space group P2_1/c (No. 14), 132 atoms in the conventional cell
Cell: a = 7.721 Å, b = 12.384 Å, c = 17.308 Å, β = 102.50 °
Zn ×4 at 0.1992 0.2702 0.0522; neighbours 5 O at 1.93–2.33 Å
Zn ×4 at 0.2649 0.4683 0.9546; neighbours 4 O at 1.92–2.03 Å
Co ×4 at 0.8249 0.4355 0.7632; neighbours 6 O at 1.80–1.95 Å
Co ×4 at 0.1866 0.0728 0.2672; neighbours 6 O at 1.78–2.00 Å
Co ×4 at 0.6947 0.2002 0.7660; neighbours 6 O at 1.65–2.28 Å
Co ×4 at 0.3035 0.3149 0.2612; neighbours 6 O at 1.72–2.16 Å
P ×4 at 0.0508 0.2635 0.8767; neighbours 4 O at 1.46–1.58 Å
P ×4 at 0.4497 0.4607 0.1388; neighbours 4 O at 1.49–1.55 Å
P ×4 at 0.9401 0.3784 0.1439; neighbours 4 O at 1.50–1.61 Å
P ×4 at 0.4371 0.1177 0.1636; neighbours 4 O at 1.49–1.60 Å
O ×4 at 0.8677 0.3025 0.8251; neighbours 1 P at 1.58 Å, 2 Co at 1.95 Å
O ×4 at 0.1858 0.2067 0.3242; neighbours 1 P at 1.57 Å, 2 Co at 1.93–2.06 Å
O ×4 at 0.1049 0.3397 0.9502; neighbours 1 P at 1.57 Å, 2 Zn at 1.96–2.01 Å
O ×4 at 0.0487 0.1496 0.8984; neighbours 1 P at 1.46 Å
O ×4 at 0.4861 0.3606 0.1942; neighbours 1 P at 1.55 Å, 2 Co at 1.96–2.09 Å
O ×4 at 0.3901 0.4138 0.0550; neighbours 1 P at 1.54 Å, 2 Zn at 1.92–2.30 Å
O ×4 at 0.3120 0.5326 0.1603; neighbours 1 P at 1.49 Å, 1 Co at 1.91 Å
O ×4 at 0.3766 0.4752 0.8585; neighbours 1 P at 1.55 Å, 1 Co at 2.00 Å, 1 Zn at 2.03 Å
O ×4 at 0.9682 0.4999 0.1774; neighbours 1 P at 1.61 Å, 2 Co at 1.88–1.91 Å
O ×4 at 0.1225 0.3278 0.1477; neighbours 1 P at 1.53 Å, 1 Zn at 2.00 Å, 1 Co at 2.16 Å
O ×4 at 0.8443 0.3176 0.1968; neighbours 1 P at 1.50 Å, 1 Co at 1.85 Å
O ×4 at 0.1588 0.6093 0.9408; neighbours 1 P at 1.51 Å, 1 Zn at 1.92 Å
O ×4 at 0.3755 0.1583 0.0810; neighbours 1 P at 1.49 Å, 1 Zn at 1.93 Å
O ×4 at 0.6332 0.1420 0.1972; neighbours 1 P at 1.53 Å, 2 Co at 1.92–2.28 Å
O ×4 at 0.4116 0.9908 0.1756; neighbours 1 O at 1.49 Å, 1 P at 1.60 Å
O ×4 at 0.3204 0.1641 0.2176; neighbours 1 P at 1.54 Å, 2 Co at 1.86–2.03 Å
O ×4 at 0.5583 0.2807 0.3262; neighbours 2 Co at 1.65–2.09 Å
O ×4 at 0.2404 0.4397 0.2887; neighbours 2 Co at 1.72–1.80 Å
O ×4 at 0.9782 0.3984 0.7031; neighbours 2 Co at 1.78 Å
O ×4 at 0.2395 0.9637 0.1960; neighbours 1 O at 1.49 Å, 2 Co at 1.93–2.16 Å
____________

# Reply
Relaxed crystal structure (computed, ±0.9 kcal/mol per atom)

### NiPuO3
Space group Pm-3m (No. 221), 5 atoms in the conventional cell
Cell: a = 3.757 Å
Pu ×1 at 0.5000 0.5000 0.5000; neighbours 12 O at 2.66 Å
Ni ×1 at 0.0000 0.0000 0.0000; neighbours 6 O at 1.88 Å
O ×3 at 0.0000 0.0000 0.5000; neighbours 2 Ni at 1.88 Å, 4 Pu at 2.66 Å
Volume 53.0 Å³ per formula unit, formation energy -262 kcal/mol

---

Relaxed crystal structures (±0.05 eV per atom)

### Hf2Mo3Si4
Space group Pnma (No. 62), 36 atoms in the conventional cell
Cell: a = 6.514 Å, b = 12.521 Å, c = 6.736 Å
Hf ×8 at 0.4936 0.9076 0.6691; neighbours 7 Si at 2.70–2.86 Å, 7 Mo at 3.09–3.62 Å, 4 Hf at 3.25–3.95 Å
Si ×4 at 0.5308 0.2500 0.6225; neighbours 1 Si at 2.48 Å, 6 Mo at 2.52–2.79 Å, 2 Hf at 2.79 Å
Si ×4 at 0.8001 0.2500 0.3623; neighbours 1 Si at 2.48 Å, 4 Mo at 2.50–2.58 Å, 4 Hf at 2.72–2.76 Å
Si ×8 at 0.6665 0.4564 0.9592; neighbours 4 Mo at 2.46–2.61 Å, 1 Si at 2.49 Å, 4 Hf at 2.70–2.86 Å
Mo ×4 at 0.6680 0.2500 0.0146; neighbours 6 Si at 2.50–2.79 Å, 4 Mo at 2.98–3.03 Å, 4 Hf at 3.09–3.14 Å
Mo ×8 at 0.8281 0.3767 0.6636; neighbours 6 Si at 2.46–2.58 Å, 5 Mo at 2.98–3.46 Å, 5 Hf at 3.09–3.62 Å
Volume 137.4 Å³ per formula unit, formation energy −6.16 eV per formula unit

### Zn2Co4P4O23
Space group P2_1/c (No. 14), 132 atoms in the conventional cell
Cell: a = 7.721 Å, b = 12.384 Å, c = 17.308 Å, β = 102.50 °
Zn ×4 at 0.1992 0.2702 0.0522; neighbours 5 O at 1.93–2.33 Å
Zn ×4 at 0.2649 0.4683 0.9546; neighbours 4 O at 1.92–2.03 Å
Co ×4 at 0.8249 0.4355 0.7632; neighbours 6 O at 1.80–1.95 Å
Co ×4 at 0.1866 0.0728 0.2672; neighbours 6 O at 1.78–2.00 Å
Co ×4 at 0.6947 0.2002 0.7660; neighbours 6 O at 1.65–2.28 Å
Co ×4 at 0.3035 0.3149 0.2612; neighbours 6 O at 1.72–2.16 Å
P ×4 at 0.0508 0.2635 0.8767; neighbours 4 O at 1.46–1.58 Å
P ×4 at 0.4497 0.4607 0.1388; neighbours 4 O at 1.49–1.55 Å
P ×4 at 0.9401 0.3784 0.1439; neighbours 4 O at 1.50–1.61 Å
P ×4 at 0.4371 0.1177 0.1636; neighbours 4 O at 1.49–1.60 Å
O ×4 at 0.8677 0.3025 0.8251; neighbours 1 P at 1.58 Å, 2 Co at 1.95 Å
O ×4 at 0.1858 0.2067 0.3242; neighbours 1 P at 1.57 Å, 2 Co at 1.93–2.06 Å
O ×4 at 0.1049 0.3397 0.9502; neighbours 1 P at 1.57 Å, 2 Zn at 1.96–2.01 Å
O ×4 at 0.0487 0.1496 0.8984; neighbours 1 P at 1.46 Å
O ×4 at 0.4861 0.3606 0.1942; neighbours 1 P at 1.55 Å, 2 Co at 1.96–2.09 Å
O ×4 at 0.3901 0.4138 0.0550; neighbours 1 P at 1.54 Å, 2 Zn at 1.92–2.30 Å
O ×4 at 0.3120 0.5326 0.1603; neighbours 1 P at 1.49 Å, 1 Co at 1.91 Å
O ×4 at 0.3766 0.4752 0.8585; neighbours 1 P at 1.55 Å, 1 Co at 2.00 Å, 1 Zn at 2.03 Å
O ×4 at 0.9682 0.4999 0.1774; neighbours 1 P at 1.61 Å, 2 Co at 1.88–1.91 Å
O ×4 at 0.1225 0.3278 0.1477; neighbours 1 P at 1.53 Å, 1 Zn at 2.00 Å, 1 Co at 2.16 Å
O ×4 at 0.8443 0.3176 0.1968; neighbours 1 P at 1.50 Å, 1 Co at 1.85 Å
O ×4 at 0.1588 0.6093 0.9408; neighbours 1 P at 1.51 Å, 1 Zn at 1.92 Å
O ×4 at 0.3755 0.1583 0.0810; neighbours 1 P at 1.49 Å, 1 Zn at 1.93 Å
O ×4 at 0.6332 0.1420 0.1972; neighbours 1 P at 1.53 Å, 2 Co at 1.92–2.28 Å
O ×4 at 0.4116 0.9908 0.1756; neighbours 1 O at 1.49 Å, 1 P at 1.60 Å
O ×4 at 0.3204 0.1641 0.2176; neighbours 1 P at 1.54 Å, 2 Co at 1.86–2.03 Å
O ×4 at 0.5583 0.2807 0.3262; neighbours 2 Co at 1.65–2.09 Å
O ×4 at 0.2404 0.4397 0.2887; neighbours 2 Co at 1.72–1.80 Å
O ×4 at 0.9782 0.3984 0.7031; neighbours 2 Co at 1.78 Å
O ×4 at 0.2395 0.9637 0.1960; neighbours 1 O at 1.49 Å, 2 Co at 1.93–2.16 Å